How many lines further down contain "Na2ErCPO7"?

Isostructural LW2O8, L = Ti, V, Mn and Ni, P2/c (No. 13) (computed, ±0.7 kcal/mol per atom)

| compound | a (Å) | b (Å) | c (Å) | β (°) | volume per formula unit (Å³) | L–O distance (Å) | formation energy (kcal/mol) |
| --- | --- | --- | --- | --- | --- | --- | --- |
| TiW2O8 | 4.872 | 5.716 | 10.324 | 118.1 | 126.8 | 1.91 | -615 |
| VW2O8 | 4.827 | 5.754 | 10.152 | 116.7 | 126.0 | 1.81 | -558 |
| MnW2O8 | 4.844 | 5.617 | 10.076 | 118.1 | 120.9 | 1.86 | -506 |
| NiW2O8 | 4.941 | 5.785 | 10.406 | 118.1 | 131.1 | 1.97 | -396 |

Isostructural J3B2, J = V, Nb and Ta, P4/mbm (No. 127) (±1.2 kcal/mol per atom)

compound	a (Å)	c (Å)	J–B distance (Å)	formation energy from the elements (kcal/mol)
V3B2	5.719	3.014	2.27	-81
Nb3B2	6.186	3.283	2.45	-81
Ta3B2	6.172	3.281	2.44	-85

Isostructural EF6, E = Mo, Tc, Ru and Rh, Im-3m (No. 229) (±3 kJ/mol per atom)

| compound | a (Å) | E–F distance (Å) | formation energy (kJ/mol) |
| --- | --- | --- | --- |
| MoF6 | 6.330 | 1.82 | -1603 |
| TcF6 | 6.258 | 1.81 | -1204 |
| RuF6 | 6.241 | 1.81 | -891 |
| RhF6 | 6.188 | 1.82 | -671 |

Isostructural Na2ECPO7, E = Sm, Tb, Dy, Ho, Er, Tm and Lu, P2_1/m (No. 11) (±0.7 kcal/mol per atom)

compound   a (Å)  b (Å)  c (Å)  β (°)  volume per formula unit (Å³)  E–O distance (Å)  energy of formation (kcal/mol)
Na2SmCPO7  5.060  6.998  9.372  90.0   165.9                         2.30              -723
Na2TbCPO7  5.007  6.951  9.358  90.8   162.9                         2.26              -727
Na2DyCPO7  5.002  6.934  9.347  90.7   162.1                         2.24              -730
Na2HoCPO7  4.994  6.917  9.334  90.8   161.2                         2.23              -731
Na2ErCPO7  4.992  6.902  9.319  90.7   160.5                         2.22              -733
Na2TmCPO7  5.006  6.882  9.298  90.7   160.1                         2.21              -732
Na2LuCPO7  5.042  6.845  9.245  90.7   159.5                         2.18              -730

1